Copy the lines further down exactly.

'''
# Relaxed crystal structures (calculated, machine-learned potential, ±3 kJ/mol per atom)

ZnCuW2O8
Space group P1 (No. 1), 12 atoms in the conventional cell
Cell: a = 4.681 Å, b = 4.879 Å, c = 5.776 Å, α = 89.04 °, β = 85.24 °, γ = 88.43 °
Zn ×1 at 0.4914 0.7332 0.3113; neighbours 5 O at 2.00–2.14 Å
Cu ×1 at 0.4991 0.2502 0.6650; neighbours 6 O at 1.96–2.36 Å
W ×1 at 0.9895 0.7558 0.8210; neighbours 6 O at 1.77–2.21 Å
W ×1 at 0.0112 0.2492 0.1797; neighbours 6 O at 1.76–2.16 Å
O ×1 at 0.7864 0.9376 0.1121; neighbours 2 W at 1.94–2.06 Å, 1 Zn at 2.00 Å
O ×1 at 0.2193 0.0725 0.8849; neighbours 1 Cu at 1.96 Å, 2 W at 1.96–2.08 Å
O ×1 at 0.2642 0.5927 0.6259; neighbours 1 W at 1.81 Å, 1 Cu at 1.99 Å, 1 Zn at 2.14 Å
O ×1 at 0.7381 0.3961 0.3879; neighbours 1 W at 1.82 Å, 1 Cu at 2.01 Å, 1 Zn at 2.05 Å
O ×1 at 0.2196 0.5629 0.1027; neighbours 2 W at 1.87–2.21 Å, 1 Zn at 2.03 Å
O ×1 at 0.7853 0.4499 0.9111; neighbours 2 W at 1.84–2.16 Å, 1 Cu at 2.28 Å
O ×1 at 0.7483 0.9159 0.6367; neighbours 1 W at 1.77 Å, 1 Cu at 1.98 Å
O ×1 at 0.2476 0.0838 0.3617; neighbours 1 W at 1.76 Å, 1 Zn at 2.04 Å, 1 Cu at 2.36 Å
Volume 131.4 Å³ per formula unit, formation energy -2263 kJ/mol

---

Cu11Y6O24
Space group P-1 (No. 2), 41 atoms in the conventional cell
Cell: a = 6.249 Å, b = 8.093 Å, c = 9.838 Å, α = 114.00 °, β = 97.19 °, γ = 91.42 °
Y ×2 at 0.4238 0.5380 0.3297; neighbours 8 O at 2.21–2.43 Å
Y ×2 at 0.0759 0.2104 0.6763; neighbours 8 O at 2.25–2.42 Å
Y ×2 at 0.2481 0.1310 0.0007; neighbours 8 O at 2.23–2.43 Å
Cu ×2 at 0.8412 0.3366 0.1605; neighbours 4 O at 1.83–1.86 Å
Cu ×2 at 0.6650 0.1633 0.3343; neighbours 4 O at 1.93 Å
Cu ×1 at 0.0000 0.5000 0.5000; neighbours 4 O at 1.84 Å
Cu ×1 at 0.5000 0.5000 0.0000; neighbours 4 O at 1.81–1.86 Å
Cu ×2 at 0.6704 0.1657 0.8341; neighbours 4 O at 1.80–1.86 Å
Cu ×2 at 0.1622 0.1700 0.3377; neighbours 4 O at 1.82–1.87 Å
Cu ×1 at 0.5000 0.0000 0.5000; neighbours 4 O at 1.93 Å
O ×2 at 0.6886 0.5325 0.1728; neighbours 2 Cu at 1.84–1.86 Å, 2 Y at 2.34–2.39 Å
O ×2 at 0.7026 0.5683 0.9126; neighbours 1 Cu at 1.81 Å, 2 Y at 2.21–2.23 Å
O ×2 at 0.0345 0.5029 0.3179; neighbours 2 Cu at 1.84 Å, 2 Y at 2.42 Å
O ×2 at 0.7094 0.4235 0.4437; neighbours 2 Cu at 1.84–1.93 Å, 2 Y at 2.38 Å
O ×2 at 0.9596 0.2076 0.8825; neighbours 1 Cu at 1.80 Å, 2 Y at 2.25 Å
O ×2 at 0.9849 0.1419 0.1601; neighbours 2 Cu at 1.83–1.87 Å, 2 Y at 2.39–2.43 Å
O ×2 at 0.6998 0.1828 0.6578; neighbours 2 Cu at 1.83–1.93 Å, 2 Y at 2.33–2.37 Å
O ×2 at 0.3885 0.2174 0.2545; neighbours 2 Cu at 1.83–1.94 Å, 2 Y at 2.34–2.39 Å
O ×2 at 0.9399 0.1147 0.4199; neighbours 2 Cu at 1.82–1.94 Å, 2 Y at 2.35–2.40 Å
O ×2 at 0.6387 0.1613 0.0161; neighbours 2 Cu at 1.84–1.86 Å, 2 Y at 2.43 Å
O ×2 at 0.3357 0.2031 0.5129; neighbours 2 Cu at 1.83–1.93 Å, 2 Y at 2.38–2.41 Å
O ×2 at 0.3750 0.0969 0.7784; neighbours 2 Cu at 1.86–1.93 Å, 2 Y at 2.33–2.39 Å
Volume 449.4 Å³ per formula unit, formation energy -7548 kJ/mol

* * *

## Reaction energies between solids at 0 K (calculated, machine-learned potential)

Li2Se + 2 NaF -> 2 LiF + Na2Se   -0.35 ± 0.2 eV
3 NaI + LuN -> Na3N + LuI3   8.06 ± 0.3 eV
3 Na2S + Sc2Te3 -> 3 Na2Te + Sc2S3   -2.36 ± 0.4 eV
2 BeS + HfCl4 -> 2 BeCl2 + HfS2   0.02 ± 0.2 eV
3 BaCl2 + Sc2Se3 -> 3 BaSe + 2 ScCl3   2.67 ± 0.4 eV
3 BeI2 + Nd2O3 -> 3 BeO + 2 NdI3   -6.05 ± 0.2 eV
'''

# Relaxed crystal structures (calculated, machine-learned potential, ±3 kJ/mol per atom)

ZnCuW2O8
Space group P1 (No. 1), 12 atoms in the conventional cell
Cell: a = 4.681 Å, b = 4.879 Å, c = 5.776 Å, α = 89.04 °, β = 85.24 °, γ = 88.43 °
Zn ×1 at 0.4914 0.7332 0.3113; neighbours 5 O at 2.00–2.14 Å
Cu ×1 at 0.4991 0.2502 0.6650; neighbours 6 O at 1.96–2.36 Å
W ×1 at 0.9895 0.7558 0.8210; neighbours 6 O at 1.77–2.21 Å
W ×1 at 0.0112 0.2492 0.1797; neighbours 6 O at 1.76–2.16 Å
O ×1 at 0.7864 0.9376 0.1121; neighbours 2 W at 1.94–2.06 Å, 1 Zn at 2.00 Å
O ×1 at 0.2193 0.0725 0.8849; neighbours 1 Cu at 1.96 Å, 2 W at 1.96–2.08 Å
O ×1 at 0.2642 0.5927 0.6259; neighbours 1 W at 1.81 Å, 1 Cu at 1.99 Å, 1 Zn at 2.14 Å
O ×1 at 0.7381 0.3961 0.3879; neighbours 1 W at 1.82 Å, 1 Cu at 2.01 Å, 1 Zn at 2.05 Å
O ×1 at 0.2196 0.5629 0.1027; neighbours 2 W at 1.87–2.21 Å, 1 Zn at 2.03 Å
O ×1 at 0.7853 0.4499 0.9111; neighbours 2 W at 1.84–2.16 Å, 1 Cu at 2.28 Å
O ×1 at 0.7483 0.9159 0.6367; neighbours 1 W at 1.77 Å, 1 Cu at 1.98 Å
O ×1 at 0.2476 0.0838 0.3617; neighbours 1 W at 1.76 Å, 1 Zn at 2.04 Å, 1 Cu at 2.36 Å
Volume 131.4 Å³ per formula unit, formation energy -2263 kJ/mol

---

Cu11Y6O24
Space group P-1 (No. 2), 41 atoms in the conventional cell
Cell: a = 6.249 Å, b = 8.093 Å, c = 9.838 Å, α = 114.00 °, β = 97.19 °, γ = 91.42 °
Y ×2 at 0.4238 0.5380 0.3297; neighbours 8 O at 2.21–2.43 Å
Y ×2 at 0.0759 0.2104 0.6763; neighbours 8 O at 2.25–2.42 Å
Y ×2 at 0.2481 0.1310 0.0007; neighbours 8 O at 2.23–2.43 Å
Cu ×2 at 0.8412 0.3366 0.1605; neighbours 4 O at 1.83–1.86 Å
Cu ×2 at 0.6650 0.1633 0.3343; neighbours 4 O at 1.93 Å
Cu ×1 at 0.0000 0.5000 0.5000; neighbours 4 O at 1.84 Å
Cu ×1 at 0.5000 0.5000 0.0000; neighbours 4 O at 1.81–1.86 Å
Cu ×2 at 0.6704 0.1657 0.8341; neighbours 4 O at 1.80–1.86 Å
Cu ×2 at 0.1622 0.1700 0.3377; neighbours 4 O at 1.82–1.87 Å
Cu ×1 at 0.5000 0.0000 0.5000; neighbours 4 O at 1.93 Å
O ×2 at 0.6886 0.5325 0.1728; neighbours 2 Cu at 1.84–1.86 Å, 2 Y at 2.34–2.39 Å
O ×2 at 0.7026 0.5683 0.9126; neighbours 1 Cu at 1.81 Å, 2 Y at 2.21–2.23 Å
O ×2 at 0.0345 0.5029 0.3179; neighbours 2 Cu at 1.84 Å, 2 Y at 2.42 Å
O ×2 at 0.7094 0.4235 0.4437; neighbours 2 Cu at 1.84–1.93 Å, 2 Y at 2.38 Å
O ×2 at 0.9596 0.2076 0.8825; neighbours 1 Cu at 1.80 Å, 2 Y at 2.25 Å
O ×2 at 0.9849 0.1419 0.1601; neighbours 2 Cu at 1.83–1.87 Å, 2 Y at 2.39–2.43 Å
O ×2 at 0.6998 0.1828 0.6578; neighbours 2 Cu at 1.83–1.93 Å, 2 Y at 2.33–2.37 Å
O ×2 at 0.3885 0.2174 0.2545; neighbours 2 Cu at 1.83–1.94 Å, 2 Y at 2.34–2.39 Å
O ×2 at 0.9399 0.1147 0.4199; neighbours 2 Cu at 1.82–1.94 Å, 2 Y at 2.35–2.40 Å
O ×2 at 0.6387 0.1613 0.0161; neighbours 2 Cu at 1.84–1.86 Å, 2 Y at 2.43 Å
O ×2 at 0.3357 0.2031 0.5129; neighbours 2 Cu at 1.83–1.93 Å, 2 Y at 2.38–2.41 Å
O ×2 at 0.3750 0.0969 0.7784; neighbours 2 Cu at 1.86–1.93 Å, 2 Y at 2.33–2.39 Å
Volume 449.4 Å³ per formula unit, formation energy -7548 kJ/mol

* * *

## Reaction energies between solids at 0 K (calculated, machine-learned potential)

Li2Se + 2 NaF -> 2 LiF + Na2Se   -0.35 ± 0.2 eV
3 NaI + LuN -> Na3N + LuI3   8.06 ± 0.3 eV
3 Na2S + Sc2Te3 -> 3 Na2Te + Sc2S3   -2.36 ± 0.4 eV
2 BeS + HfCl4 -> 2 BeCl2 + HfS2   0.02 ± 0.2 eV
3 BaCl2 + Sc2Se3 -> 3 BaSe + 2 ScCl3   2.67 ± 0.4 eV
3 BeI2 + Nd2O3 -> 3 BeO + 2 NdI3   -6.05 ± 0.2 eV